Tall Candle, 1-5

p. 3 a visit to a living female saint

"[Her mother, a Tarahumara woman,] once took my mother to see Teresa, the Saint of Cabora ... . [The Tarahumara woman] believed in the saint".

pp. 10-11 suawa`ka & sierpa

p. 10

"argolitos (called suawa`ka ...) in Yaqui ... come from another world, traveling through the air so fast you just see a little light and hear a "whoosh."

p. 11

If he comes close, you can see a long rope trailing behind.

Sierpas are creatures that live in caves and caverns, growing bigger and bigger. They were once people who committed incest ... . When they get very large they leave their caves and go to the sea with a terrible roar. The earth shakes. ... Once they go to the sea, they never return to their cave. ...

All argolitos carry long ropes coiled over their shoulder. ... . ... the chivatero [goatherder] ... was the son-in-law of the rain."

pp. 11-13 wondre-working crystal ball transported by whirlwind

p. 11

""it is magic." {Referring to a bean or kernel miraculous found on one's body; apparently placed thereat while hypnotized by a crystalball-controlling plant-spirit. How that miracle-worker achieved this ability :} He told me that ... he went to a spring ..., and in the bottom of the spring ... he saw one round

p. 12

... and crystal clear ... . ... Since then he always carried the crystal marble, and when he had it he could do wonderful tricks. ...

[The demise of this miracle-worker :] The boss man said, "... I saw something like a whirlwind where ... was working. When I went to the place, he was dead. But he was not hurt." We ... all ... heard what the boss man said. My father ... said ... " ... I guess that is what the whirlwind was; the Devil came and got the marble." ...

p. 13

I said, "That man {viz., the Devil} comes to see me every night ... . ... He shows me many wonderful things each night." ... it was true."

p. 18 cure by sucking; exorcism of a ghost

"To cure a bewitched person, he sucked the affected part of the body, removing ... some ... thing, which he put in a glass of water to which he added chiltipiquines (small, hot chilis)."

{Evidently, the spirit doing the curing is a chili-plant spirit.}

"A ghost scared her; she ran ... crying out that a skeleton had climbed on her shoulders. No one else saw it.

{There is a Bauddha story of a land where men are carried on the shoulders of women.}

Mari`a ... began gathering the ingredients for the remedy. ... The last thing she did was to shave up some Brazil wood ... and make the bright red drink ... . My grandmother's treatment was good".

{Apparently, the spirit of the Brazil tree assisted in the remedy.}

p. 20 witching-olla

"The way the witching olla was prepared ..., was to take a little olla and put in

all sorts of thorns, ...

poisonous herbs,

toloache (jimsonweed),

the milk of the howocuta bush,

some leaves from the Don Juan plant,

{Personification of this plant is evidently the source of Carlos Castan~eda's character "Don Juan"; apparently a correlative of the plant "Mari-Juana".}

and maybe some ground-up roots of a plant the Yaquis call ochani.

The olla is put out in the bush, up in the fork of a tree. In two or three days it starts to boil, and on the sixth night it explodes with colored lights like firecrackers."

"Once we came upon an olla sitting in the fork of a mesquite tree. ...

When ... and I found the olla, it was boiling strongly, giving off a terrible stench. I am sure it was almost ready to explode ... . ...

Pimas and Papagos make these "firecracker" witching ollas. Years later ... around Yuma,

lights could be seen in the sky almost every night, and my Papago friends told me they were caused by witching ollas."

{like unto skyrockets?}

p. 22 Spaniards are bewitched

"We would take a branch of the Don Juan plant ..., put it on the ground, and throw mesquite thorns at it, like darts. The Don Juan plant is soft, and the thorns could stick into it.

We also made mud figures (monitos de lodo), called them Mexicans {Spaniards, not "Mexicans" -- the only true Mexica being Nahuatl, Aztec}, and

shot them down with ... blow guns made out of lengths of carrizo cane."

{In tropical countries, blowguns are employed mainly to shoot down monkeys out of trees : so, Spaniards are here being aequated with monkeys, fit only to be killed.}

p. 22 throat-ailment is cured

"She often had to cure ..., who was subject to the throat ailment that has killed so many Yaquis. When he lost his voice, ... would gather chollas, pound them until she had a soapy substance that she put in hot water, and give the mixture to ... for three days, and his voice would be all right again."

p. 24 prophecies by a sabio

"a great sabio lived in Ranchito at that time, although he belonged to the pueblo to Vicam. His name was Jose` Mari`a No`teme, and

he was very, very old.

{"I>itoi ... was ... a very old man" (L&LP&PI, p. 309).}

No one slept when he talked, and he would talk all night long. When he arrived, ... he blew ... to the east, then to the north, west, and south. Jose` Mari`a No`teme told us of many things that would happen in the future; nearly all the things he said have come true and all of his predictions will come to pass in due time. ... He said the Yaquis would someday return to their rightful land, and they have.

He said that the Yaqui River would dry up, as it has, due to a big dam that took all the water out of our river ... .

He said there would be carriages that ran without mules, and soon we saw automobiles.

He told of big things that would fly like birds. ... Everyone was terrified of the [ae:ro]plane, but I knew what it was because Jose` Mari`a No`teme had said it would come.

He spoke of big iron balls that would fall from the sky ..., and there are bombs. ...

Many people say that all these same things were said long ago, before there was a Yaqui tribe, by the palo seco. The older people said that there used to be many great sabios among the Yaquis".

pp. 24-5 father was newsbringer from the guerrillas, and grandmother was news source to (spy for) the guerrillas

p. 24

"My father, Miguel, slipped in a night every few weeks, bringing news of people in the Sierra,

p. 25

and mama grande would pass along this information to their relatives in town. One of the people who often came to see mama grande was ... the torocoyori brother of Jose[`] Gonza`lez, who was at that time living with my mother at the Copete Mine. He would tell mama grande when the soldiers were going to round up Yaqui ..., and she would ... hide me ... . He would tell her when certain ... mountains were to be [invaded by the governmental military] ..., and she would send word to the Sierra Yaquis to leave that part of the mountains for a while."

{Torocoyori were paid agents of the government. Some of them (as in this case) were double-agents, spies for the rebels who were publicly working for, but effectively infiltrating, the government only in order to obtain secret information about governmental anti-guerrilla plans, in order to convey such information to the guerrillas privately. There were many such double-agents in Vietnam infiltrating the U.S. military during the Vietnam conflict, who were publicly being paid by the U.S. military, but privately conveying to the rebels (Viet-Cong) secret information about U.S. military anti-guerilla plans : such information was highly useful in thwarting and eventually overthrowing U.S.-supported systematic oppression of the working-class there -- soon almost every U.S. Army patrol into the hinterland was being efficiently ambushed, until at length the terrified U.S. military forces were withdrawn in abject disgrace from that now-liberated country.}

pp. 28-9 events of 1904 to 1910 in Sonora

p. 28

"Hacienda slaves were freed in the 1910 revolution, and there are stories about the freed slaves turning on their overseers and the hacienda owners".

"One Yaqui woman in Guaymas was very important to the Yaquis being deported. Her name was Matilde Anciano. ... She persuaded the soldiers to free a number of [Yaki-s]. ... After she died in 1908, there was no one to talk for the Yaquis at Guaymas.

They say she was a marimacha, preferring young girls {young women} to men, and I guess that is true."

{Perhaps tribadic women tend to be more resolutely opposed to atrocities than other women.}

"It was also in 1904 that a young man named ... burned himself up. ... I think the reason ... is because the maestros, in every ceremony, tell everyone that ... they will have to burn for salvation. I have heard of other Yaquis who burned themselves up for salvation." {I.e., for salvation of the Yaki folk from being oppressed by the hypocritical greed-maddened ploutokratic ruling-class of Spaniards.}

{In Vietnam there were many people who, in protest against U.S.-organized atrocities, deliberately killed themselves by incinerating their own bodies. This had no discernable effect on the reprobate conscience of vicious American aggressors, however.}

Late in 1904, my father, Miguel, got word that Governor ... {a most notorious persecutor against the Yaki} would be at Gavila`n on a certain day. He and ...

p. 29

found a good place to hide near the road, and when the governor ... passed by, they shot."

{If more indigenes had done this, oppression would have ceased sooner than it did.}

p. 39 rabbits & deer who are themselves brujos (animal-nahual/nagual of a hominoid brujo?)

"He shot an unusually large rabbit about six times, and it would not die. ... In about two weeks he died. ...

{I myself one evening in our yard (in rural GA) saw a rabbit which I thought was material until it started ascending at an oblique angleinto the air (whereupon I realized that it must have been praeternatural).}

If a rabbit shakes its ears from side to side, you should not shoot it, or it will make you sick and maybe kill you ... . ... Deer with red and black hooves are brujos. Rabbits with worms (gusanos) in their neck are brujos."

p. 40 a guerrilla couple

"... ... of Torim was a Yaqui soldier[ess]. Everyone called her the Sen~ora of the Sierra. She was married to ... ..., a Yaqui captain, also from Torim. These two always walked together in the Sierra ... . They came to Tucson for supplies in 1907 and again in 1912. Both times they stayed at our house because they were old friends of my father's from the Sierra and from Torim."

p. 44 seeing a bulto

"About dark one evening ... I saw a bulto (apparition or ghost) walk out of the trees ahead. ... The bulto walked in front of me until I got within sight of home, and then disappeared."

p. 44-5 bewitching-to-death, by lifting him aloft at a truce-conference, a notorious Spaniard persecutor of the Yaki

p. 44

"General Luis Bule and Captain Santiago Veteme, Yaquis, stood on either side of I... and Captain Francisco (Chico) Preciado stood behind him. Yaqui soldiers were told to surrender ... . ...

General Bule and Chico Preciado picked I... up by his arms ... . ... was so scared ... . ...

{cf. the lifting aloft of a wooden idol of a saint in QD, p. 191}

p. 45

The scare that I... received at Pitahaya eventually killed him. A bad scare ... medical doctors are unable to cure ..., as it is not a natural sickness. ... He died ... somewhere around Mazatla`n."

{Perhaps the hoisting aloft of idols can enable a deadly bewitching-power.}

QD = Heather Valencia & Rolly Kent : Queen of Dreams. Simon & Schuster, NY, 1991.

p. 46-7 new praesident of the country; freeing of slaves

p. 46

"Porfirio Di`az had been run out of the country. Madero was president. The Yaquis had helped him to be president because he said he was for the

p. 47

Indians ... . ... The ... torocoyoris who had been informing on other Yaquis to the ... federal officials were very sorry to hear that the Yaqui slaves were freed."

pp. 50-1 father's woman-friend in the Sierra

p. 50

"In 1914 my father decided to go to the Sierra again. ...

p. 51

This time he took along combs, ribbons, scissors, needles, thread, and cloth for ..., a mountain woman he had lived with on his 1912 trip."

p. 51 El juez justo {cf. "Judge not according to the appearance, but judge righteous judgement" (Euangelion according to Ioannes 7:24)}

"I once had a copy of El justo juez, but I did not like it. You have to say the long oraciones all the way through without any mistakes, or else it backfires. People who are able to recite them have great protection, especially on dark nights."




pp. 52-3 move to another house after a death

p. 52

"Yaquis do not like to live where someone has died. Sometimes the ghost of the dead person will come back to the same family, and most people are afraid of ghosts. Therefore ...

p. 53

we moved to a new house which we built about one-half mile to the north of the first, closer to the river."

pp. 54-5 & 59 his girl-friends

p. 54

"I was getting only three or four hours of sleep each night, but I never seemed to get tired. ...

p. 55

They thought, too, that I was going to see the girls. I was going to see them. ...

{These "girls" (the same ones as mentioned on p. 59) must have been in possession of miraculous powers, wherewith they lessened his need for sleep.}

p. 59

I had five Mexican {Spanish} girl friends in Sasco ... . One said, "... Why did you marry that fool girl? She is like an alligator!" The next day I saw another, and she said, "... Why did you marry that wildcat?""

{Perhaps these "girl friends" expected him formally to introduce the woman, whom he had married in the church, to them, commanding her to respect and to honor them as superior in nature to her. (The wild animals may be mentioned as indications (hints) that absence of appropriate respect is similar to the attitude of untamed beasts.)}

p. 60 after an accident injuring his body (and from which his relatives had been told by the medic that he would die) : apparition of praeternatural woman (goddess) who therewith recovered him from the proximity of death

"I dreamed that a beautiful woman, dressed completely in white, was standing at my feet.

... she said, "you will live. Look at this tooth." ... it was my tooth that she showed me."

[cf. p. 91 infra : "he took out all my teeth"]

p. 65 must not view interrment of kinfolk's corpse

"We all followed, walking, to the cemetery. When we got there, the family went some distance from the graves, because it is bad luck for a relative to see a body {corpse} put in a grave."

pp. 71 & 83 trickery by priests; his belief in magic

p. 71

"The first [Catholic] priests to the Yaquis long ago tricked the Yaquis into having [Catholic-style] fiestas and believing in [the Catholic] God."

p. 83

"I never did go to the church. The reason was, I did not believe in the church ... . I believed only in magic".

Jane Holden Kelley & William Curry Holden : The Tall Candle : the personal chronicle of a Yaqui Indian. U of NE Pr, Lincoln, 1971.

**Exercise**
One line further down contains "734.5". Quote it in full.

**Given**
/*
Calculated bonds broken and formed (isolated molecules, 298.15 K, bond dissociation enthalpies in kJ/mol, ±2 kJ/mol)

CC(=O)COCC(=O)O + hydrogen sulfide, S -> methanethiol, CS + O=CCOCC(=O)O
Broken: C-C in CC(=O)COCC(=O)O 354.0, S-H in hydrogen sulfide, S 380.5
Formed: C-S in methanethiol, CS 311.1, C-H in O=CCOCC(=O)O 370.3
ΔH = 734.5 - 681.4 = 53.1 kJ/mol

C=CCC(N)(N)O + chlorine, ClCl -> NCl + C=CCC(N)(O)Cl
Broken: N-C in C=CCC(N)(N)O 376.6, Cl-Cl in chlorine, ClCl 242.0
Formed: N-Cl in NCl 256.4, C-Cl in C=CCC(N)(O)Cl 348.2
ΔH = 618.6 - 604.6 = 14.0 kJ/mol

-----

## Isomers of C6H9NO5, calculated (gas phase, 298.15 K, ±0.5 kcal/mol)

isomer	relative enthalpy (kcal/mol)
CC(=O)N[C@@H](CC(=O)O)C(=O)O	0.0
NC(=O)CC(=O)OCCC(=O)O	8.0
COC(=O)CC(=O)NCC(=O)O	14.9
CC(=O)OCC(=N)OCC(=O)O	31.9
C=CCCOC(=O)OC[N+](=O)[O-]	114.3
*/

**Solution**
ΔH = 734.5 - 681.4 = 53.1 kJ/mol